Private Dental Care
Private dental care goes beyond simply providing the treatment that is necessary to maintain your oral health. This is a good option for people who are looking for more choice, enhanced services and don't mind paying a slightly more for it.
We also offer Membership Plans to help spread the cost over monthly payments, making Private treatment more affordable and easy for you to budget.
As a private patient, you will generally benefit from:
Pasted in at this point: calculated results
~~~
## Crystal structure (calculated, ±0.7 kcal/mol per atom)

### Na2FeSO4F3
Space group P2_1/m (No. 11), 22 atoms in the conventional cell
Cell: a = 5.642 Å, b = 7.333 Å, c = 6.876 Å, β = 110.20 °
Na ×2 at 0.5000 0.0000 0.0000; neighbours 2 F at 2.25 Å, 4 O at 2.44 Å
Na ×2 at 0.5660 0.7500 0.5981; neighbours 5 F at 2.24–2.70 Å, 1 O at 2.47 Å
Fe ×2 at 0.0000 0.0000 0.5000; neighbours 4 F at 1.89–1.95 Å, 2 O at 1.98 Å
S ×2 at 0.0371 0.7500 0.1200; neighbours 4 O at 1.44–1.50 Å
O ×2 at 0.7752 0.7500 0.9785; neighbours 1 S at 1.46 Å, 3 Na at 2.44–2.47 Å
O ×2 at 0.2219 0.7500 0.0179; neighbours 1 S at 1.44 Å, 2 Na at 2.44 Å
O ×4 at 0.0804 0.9144 0.2566; neighbours 1 S at 1.50 Å, 1 Fe at 1.98 Å
F ×2 at 0.9533 0.7500 0.5754; neighbours 2 Fe at 1.95 Å, 1 Na at 2.24 Å
F ×4 at 0.6490 0.0081 0.3490; neighbours 1 Fe at 1.89 Å, 3 Na at 2.25–2.70 Å
Volume 133.5 Å³ per formula unit, formation energy −579 kcal/mol
~~~
The article goes on here.
- Your choice of Dentist - whether it is their personality or qualifications, it's you who can decide which of our private dentists you want to see
A closer relationship - because you can choose to see the same dentist they can really get to know you, help you feel relaxed and work in partnership with you to look after your long term health
Greater flexibility and availability when it comes to booking appointments
A wider choice of treatment options, including hygienist services and cosmetic treatments to enhance the appearance of your smile
NHS Dental Care
We are not accepting any new NHS patients at this time.
Please be aware that if you have not attended the Practice routinely in the past 2 years, you will now be an inactive patient on our database.
Under NHS guidelines, patients that fail two appointments will no longer be offered NHS treatment at the Practice.
Dental Practices are not responsible for reminding patients to make and/or attend their dental appointment. Nor are patients required or expected to inform us if they move Practices.
We have found ourselves in a nationwide crisis with the inability to recruit NHS Dentists. We suspect a combination of Brexit and COVID-19 have been contributing factors.
Unfortunately, the harsh reality is that there is a huge shortage of NHS Dentists in the UK. The Dental Schools are not producing enough Clinicians to fulfil the needs to meet NHS targets and those who do begin their career journey on the NHS, soon avail themselves to independent Dentistry, compared to the older generation of Dentists who tended to stay within the NHS for a much longer time period.
____________
Crystal structures of K3Os (calculated, from a machine-learned potential, ±0.6 kcal/mol)

1) I4/mmm, 146.5 Å³ per formula unit, relative energy 0.0 kcal/mol
   K: 4 Os at 3.62 Å, 10 K at 3.62–4.22 Å
   K: 8 K at 3.62 Å, 6 Os at 4.11–4.22 Å
   Os: 14 K at 3.62–4.22 Å
2) Fm-3m, 146.9 Å³ per formula unit, relative energy 0.0 kcal/mol
   K: 4 Os at 3.63 Å, 10 K at 3.63–4.19 Å
   K: 8 K at 3.63 Å, 6 Os at 4.19 Å
   Os: 14 K at 3.63–4.19 Å


LaOs4M12 in Im-3 (No. 204): M = P, As and Sb (±1.2 kcal/mol per atom)

| compound | a (Å) | volume per formula unit (Å³) | shortest distance from M (Å) | formation energy (kcal/mol) |
| --- | --- | --- | --- | --- |
| LaOs4P12 | 8.074 | 263.1 | 2.29 | -259 |
| LaOs4As12 | 8.524 | 309.7 | 2.45 | -170 |
| LaOs4Sb12 | 9.286 | 400.4 | 2.62 | -106 |


Relaxed crystal structures (±0.05 eV/atom)

La3OsO7
Space group Cmcm (No. 63), 44 atoms in the conventional cell
Cell: a = 11.158 Å, b = 7.460 Å, c = 7.619 Å
La ×4 at 0.5000 0.0000 0.0000; neighbours 8 O at 2.41–2.76 Å
La ×8 at 0.2223 0.1880 0.7500; neighbours 9 O at 2.32–3.38 Å
Os ×4 at 0.0000 0.0000 0.0000; neighbours 6 O at 1.97–1.99 Å
O ×8 at 0.6303 0.9693 0.7500; neighbours 4 La at 2.32–2.41 Å
O ×16 at 0.6239 0.6828 0.0404; neighbours 1 Os at 1.97 Å, 4 La at 2.47–3.38 Å
O ×4 at 0.5000 0.4212 0.2500; neighbours 2 Os at 1.99 Å, 2 La at 2.61 Å
Volume 158.5 Å³ per formula unit, formation energy -2.964 eV/atom

Sm10Pd21
Space group C2/m (No. 12), 124 atoms in the conventional cell
Cell: a = 24.730 Å, b = 5.748 Å, c = 16.455 Å, β = 90.80 °
Sm ×4 at 0.0344 0.5000 0.2808; neighbours 10 Pd at 2.75–3.06 Å, 9 Sm at 4.01–4.80 Å
Sm ×4 at 0.3152 0.0000 0.1972; neighbours 11 Pd at 2.84–3.14 Å, 9 Sm at 3.97–4.74 Å
Sm ×4 at 0.4290 0.0000 0.0197; neighbours 10 Pd at 2.82–3.15 Å, 7 Sm at 3.58–4.09 Å
Sm ×4 at 0.2235 0.5000 0.0784; neighbours 11 Pd at 2.83–3.12 Å, 9 Sm at 3.96–4.62 Å
Sm ×4 at 0.2374 0.0000 0.6478; neighbours 11 Pd at 2.85–3.11 Å, 10 Sm at 3.96–4.91 Å
Sm ×4 at 0.1446 0.0000 0.3550; neighbours 11 Pd at 2.79–3.79 Å, 9 Sm at 3.75–4.72 Å
Sm ×4 at 0.1486 0.5000 0.5188; neighbours 11 Pd at 2.87–3.02 Å, 9 Sm at 3.94–4.80 Å
Sm ×4 at 0.3809 0.5000 0.8704; neighbours 11 Pd at 2.83–3.41 Å, 8 Sm at 3.75–4.89 Å
Sm ×4 at 0.0416 0.0000 0.5944; neighbours 10 Pd at 2.87–2.97 Å, 9 Sm at 3.68–4.91 Å
Sm ×4 at 0.4256 0.5000 0.1867; neighbours 11 Pd at 2.82–3.47 Å, 9 Sm at 3.68–4.90 Å
Pd ×8 at 0.3349 0.2660 0.0466; neighbours 6 Pd at 2.69–3.06 Å, 6 Sm at 2.82–3.47 Å
Pd ×4 at 0.1510 0.0000 0.5245; neighbours 5 Sm at 2.79–2.95 Å, 6 Pd at 2.87–3.07 Å
Pd ×4 at 0.3838 0.0000 0.8398; neighbours 5 Pd at 2.82–2.95 Å, 5 Sm at 2.85–3.15 Å
Pd ×4 at 0.0378 0.0000 0.2717; neighbours 6 Sm at 2.88–3.10 Å, 4 Pd at 2.97–3.16 Å
Pd ×8 at 0.0567 0.7448 0.4401; neighbours 8 Pd at 2.81–3.45 Å, 5 Sm at 2.89–3.02 Å
Pd ×4 at 0.1416 0.5000 0.3358; neighbours 5 Sm at 2.79–3.01 Å, 5 Pd at 2.80–3.07 Å
Pd ×4 at 0.2380 0.5000 0.6455; neighbours 6 Pd at 2.81–3.13 Å, 5 Sm at 2.87–3.02 Å
Pd ×8 at 0.1279 0.7499 0.6756; neighbours 7 Pd at 2.81–3.13 Å, 5 Sm at 2.89–3.11 Å
Pd ×4 at 0.0580 0.0000 0.9831; neighbours 4 Sm at 2.83–2.89 Å, 7 Pd at 2.86–3.02 Å
Pd ×4 at 0.3117 0.5000 0.1969; neighbours 5 Sm at 2.82–2.91 Å, 6 Pd at 2.88–3.09 Å
Pd ×4 at 0.2692 0.5000 0.9218; neighbours 5 Sm at 2.83–2.90 Å, 6 Pd at 2.90–3.05 Å
Pd ×8 at 0.0163 0.7454 0.1179; neighbours 7 Pd at 2.82–2.97 Å, 5 Sm at 2.92–3.06 Å
Pd ×8 at 0.2039 0.7546 0.2263; neighbours 7 Pd at 2.80–3.09 Å, 5 Sm at 2.89–3.14 Å
____________
We have also gone to extreme lengths recruiting from abroad in order to maintain access for all of our loyal patients that wish to be seen on the NHS. However, this has been fraught with a mountain of red tape and does take an extended period of time to secure the right candidates. This has unfortunately resulted in multiple appointments being moved or cancelled.
The situation is not unique to Busby House and all our colleagues nationwide are facing a similar situation. We have chosen to provide NHS services for over 30 years to our patients and value them all.
We will continue our efforts to recruit NHS Dentists in the hope to allow us to increase access to NHS Dentistry.
For all existing NHS patients, please help us by:
- Attending all of your dental appointments
- If you need to cancel, please give us as much notice as possible to allow another patient to take your appointment
Pasted in at this point: a data listing
=====
# Relaxed crystal structures (computed, from a machine-learned potential, ±1.2 kcal/mol per atom)

LiCrPO5
Space group P2_1 (No. 4), 64 atoms in the conventional cell
Cell: a = 8.457 Å, b = 10.005 Å, c = 8.865 Å, β = 90.27 °
Li ×2 at 0.7074 0.9638 0.7172; neighbours 4 O at 1.93–2.43 Å
Li ×2 at 0.4691 0.1234 0.3300; neighbours 4 O at 1.96–2.24 Å
Li ×2 at 0.1818 0.0425 0.9742; neighbours 3 O at 1.93–2.11 Å
Li ×2 at 0.9463 0.3726 0.6727; neighbours 4 O at 2.00–2.43 Å
Cr ×2 at 0.6068 0.6021 0.3318; neighbours 6 O at 1.73–2.05 Å
Cr ×2 at 0.5986 0.8928 0.1520; neighbours 6 O at 1.70–2.11 Å
Cr ×2 at 0.1010 0.8858 0.6560; neighbours 6 O at 1.70–1.99 Å
Cr ×2 at 0.1024 0.6003 0.8444; neighbours 6 O at 1.70–2.06 Å
P ×2 at 0.6026 0.1558 0.9617; neighbours 4 O at 1.52–1.55 Å
P ×2 at 0.5888 0.3576 0.5377; neighbours 4 O at 1.52–1.54 Å
P ×2 at 0.1062 0.3497 0.0485; neighbours 4 O at 1.52–1.55 Å
P ×2 at 0.0941 0.1379 0.4607; neighbours 4 O at 1.52–1.54 Å
O ×2 at 0.7509 0.0154 0.2442; neighbours 2 Cr at 1.70–1.95 Å
O ×2 at 0.7558 0.5150 0.2412; neighbours 2 Cr at 1.73–1.99 Å, 1 Li at 2.00 Å
O ×2 at 0.7257 0.6331 0.5166; neighbours 1 P at 1.54 Å, 1 Cr at 1.94 Å, 1 Li at 2.14 Å
O ×2 at 0.7165 0.8727 0.9711; neighbours 1 P at 1.53 Å, 1 Cr at 1.90 Å, 1 Li at 2.43 Å
O ×2 at 0.6853 0.7614 0.2421; neighbours 2 Cr at 1.70–1.90 Å
O ×2 at 0.5638 0.0904 0.8073; neighbours 1 P at 1.55 Å, 1 Cr at 1.90 Å, 1 Li at 1.93 Å
O ×2 at 0.5482 0.4288 0.6856; neighbours 1 P at 1.53 Å, 1 Cr at 1.94 Å, 1 Li at 1.96 Å
O ×2 at 0.5665 0.3047 0.9567; neighbours 1 P at 1.52 Å, 1 Cr at 1.91 Å
O ×2 at 0.4893 0.5812 0.9147; neighbours 1 P at 1.54 Å, 1 Cr at 2.11 Å, 1 Li at 2.24 Å
O ×2 at 0.4578 0.7110 0.4658; neighbours 1 P at 1.52 Å, 1 Cr at 2.05 Å, 1 Li at 2.10 Å
O ×2 at 0.4929 0.9343 0.5920; neighbours 1 P at 1.54 Å, 1 Cr at 2.00 Å, 1 Li at 2.14 Å
O ×2 at 0.2305 0.8679 0.4778; neighbours 1 P at 1.54 Å, 1 Cr at 1.93 Å, 1 Li at 2.00 Å
O ×2 at 0.2186 0.6386 0.0207; neighbours 1 P at 1.53 Å, 1 Cr at 1.88 Å
O ×2 at 0.1828 0.7592 0.7569; neighbours 2 Cr at 1.70–1.90 Å
O ×2 at 0.0758 0.4052 0.2074; neighbours 1 P at 1.54 Å, 1 Cr at 1.94 Å, 1 Li at 2.03 Å
O ×2 at 0.0635 0.0772 0.3031; neighbours 1 P at 1.54 Å, 1 Cr at 1.93 Å, 1 Li at 2.06 Å
O ×2 at 0.0698 0.2011 0.0371; neighbours 1 P at 1.52 Å, 1 Li at 1.93 Å, 1 Cr at 2.06 Å
O ×2 at 0.9937 0.9310 0.0670; neighbours 1 P at 1.55 Å, 1 Cr at 2.04 Å, 2 Li at 2.11–2.43 Å
O ×2 at 0.9578 0.7840 0.5263; neighbours 1 P at 1.53 Å, 1 Cr at 1.95 Å, 1 Li at 2.14 Å
O ×2 at 0.9932 0.5525 0.4249; neighbours 1 P at 1.52 Å, 1 Cr at 1.98 Å
Volume 93.8 Å³ per formula unit, formation energy -429 kcal/mol

InPb4Te5
Space group I4/mmm (No. 139), 20 atoms in the conventional cell
Cell: a = 4.507 Å, c = 31.933 Å
In ×2 at 0.0000 0.0000 0.0000; neighbours 6 Te at 3.11–3.19 Å
Te ×2 at 0.5000 0.5000 0.0000; neighbours 4 In at 3.19 Å, 2 Pb at 3.20 Å
Te ×4 at 0.5000 0.5000 0.2007; neighbours 6 Pb at 3.19–3.22 Å
Te ×4 at 0.0000 0.0000 0.0975; neighbours 1 In at 3.11 Å, 5 Pb at 3.19–3.23 Å
Pb ×4 at 0.0000 0.0000 0.3997; neighbours 6 Te at 3.19–3.21 Å
Pb ×4 at 0.5000 0.5000 0.3014; neighbours 6 Te at 3.19–3.23 Å
Volume 324.3 Å³ per formula unit, formation energy -78 kcal/mol

Sm2Fe12Co3Ga2C
Space group C2/m (No. 12), 40 atoms in the conventional cell
Cell: a = 9.744 Å, b = 8.583 Å, c = 6.475 Å, β = 99.32 °
Sm ×4 at 0.8453 0.5000 0.6469; neighbours 1 C at 2.53 Å, 15 Fe at 3.01–3.27 Å, 1 Ga at 3.07 Å, 3 Co at 3.35–3.37 Å, 3 Sm at 3.82–4.93 Å
=====
Back to the text.
- Ensuring your contact details are up-to-date
- Making sure you see your Dentist regularly (and don't leave it for longer than two years!)
- Please appreciate NHS dental appointments are in high demand and you may not always be offered an appointment at a convenient time for you